**Request**
Write out the line below that has "1.86–2.45 Å,".

**Material**
~~~
# Crystal structures of LiCu3O3 (computed, from a machine-learned potential, ±1.1 kcal/mol)

A) P4/nmm, 68.1 Å³ per formula unit, energy above the lowest 0.0 kcal/mol
   Li: 5 O at 2.00–2.11 Å
   Cu: 2 to 4 O at 1.86–1.97 Å
   O: 3 to 4 Cu at 1.86–1.97 Å, 1 to 2 Li at 2.00–2.11 Å
B) P4mm, 68.1 Å³ per formula unit, energy above the lowest 17.6 kcal/mol
   Li: 5 O at 2.00–2.23 Å
   Cu: 2 to 5 O at 1.78–2.24 Å
   O: 2 to 5 Cu at 1.78–2.24 Å, 0 to 4 Li at 2.00–2.23 Å
C) I4/mmm, 68.1 Å³ per formula unit, energy above the lowest 0.0 kcal/mol
   Li: 5 O at 2.00–2.17 Å
   Cu: 2 to 5 O at 1.86–2.45 Å
   O: 3 to 6 Cu at 1.86–2.45 Å, 0 to 2 Li at 2.00–2.17 Å
D) Pm-3m, 64.2 Å³ per formula unit, energy above the lowest 10.9 kcal/mol
   Li: 6 O at 2.00 Å
   Cu: 4 O at 2.00 Å
   O: 4 Cu at 2.00 Å, 2 Li at 2.00 Å

* * *

Relaxed crystal structure (computed, ±0.03 eV/atom)

Dy4FeS7
Space group Cm (No. 8), 24 atoms in the conventional cell
Cell: a = 12.371 Å, b = 3.790 Å, c = 11.343 Å, β = 105.62 °
Dy ×2 at 0.3099 0.0000 0.2153; neighbours 8 S at 2.71–3.32 Å
Dy ×2 at 0.1960 0.5000 0.8023; neighbours 7 S at 2.70–2.97 Å
Dy ×2 at 0.0037 0.0000 0.0071; neighbours 6 S at 2.64–2.71 Å
Dy ×2 at 0.3863 0.5000 0.5642; neighbours 6 S at 2.65–2.78 Å
Fe ×2 at 0.1116 0.0000 0.4243; neighbours 6 S at 2.45–2.62 Å
S ×2 at 0.2521 0.0000 0.6359; neighbours 1 Fe at 2.56 Å, 4 Dy at 2.78–2.89 Å
S ×2 at 0.2270 0.5000 0.3536; neighbours 2 Fe at 2.62 Å, 3 Dy at 2.66–2.82 Å
S ×2 at 0.1659 0.5000 0.0535; neighbours 5 Dy at 2.71–2.97 Å
S ×2 at 0.3427 0.0000 0.9474; neighbours 5 Dy at 2.70–3.17 Å
S ×2 at 0.4686 0.5000 0.2268; neighbours 1 Fe at 2.45 Å, 3 Dy at 2.64–2.71 Å
S ×2 at 0.0374 0.0000 0.7840; neighbours 4 Dy at 2.67–2.70 Å
S ×2 at 0.4989 0.0000 0.4857; neighbours 2 Fe at 2.56 Å, 3 Dy at 2.65–3.32 Å
Volume 256.1 Å³ per formula unit, formation energy -2.048 eV/atom
~~~

**Reply**
   O: 3 to 6 Cu at 1.86–2.45 Å, 0 to 2 Li at 2.00–2.17 Å